[Exercise]
Write out the material further down again, unchanged.

[Given]
=====
## Relaxed crystal structures (calculated, from a machine-learned potential, ±5 kJ/mol per atom)

Lu2Ni15B9
Space group Cmce (No. 64), 208 atoms in the conventional cell
Cell: a = 15.774 Å, b = 11.543 Å, c = 11.162 Å
Lu ×8 at 0.0000 0.2618 0.9590; neighbours 14 Ni at 2.69–3.06 Å, 4 B at 3.17 Å
Lu ×8 at 0.7500 0.4387 0.7500; neighbours 6 B at 2.73–2.87 Å, 16 Ni at 2.77–3.26 Å
Ni ×4 at 0.0000 0.5000 0.0000; neighbours 6 B at 2.33–2.50 Å, 8 Ni at 2.60–2.70 Å, 2 Lu at 2.79 Å
Ni ×4 at 0.0000 0.5000 0.5000; neighbours 4 B at 1.99–2.14 Å, 8 Ni at 2.53–2.56 Å, 2 Lu at 3.06 Å
Ni ×8 at 0.0000 0.2364 0.7117; neighbours 4 B at 2.05–2.56 Å, 8 Ni at 2.55–2.70 Å, 2 Lu at 2.78–2.82 Å
Ni ×8 at 0.2500 0.6786 0.7500; neighbours 4 B at 2.02–2.07 Å, 8 Ni at 2.51–2.82 Å, 2 Lu at 2.77–3.00 Å
Ni ×16 at 0.4032 0.5888 0.8403; neighbours 4 B at 2.14–2.23 Å, 10 Ni at 2.51–3.05 Å, 2 Lu at 2.84–3.14 Å
Ni ×16 at 0.8937 0.3640 0.5956; neighbours 4 B at 1.95–2.16 Å, 8 Ni at 2.45–2.93 Å, 2 Lu at 2.69–2.98 Å
Ni ×16 at 0.3841 0.6117 0.6180; neighbours 5 B at 2.08–2.15 Å, 8 Ni at 2.51–2.93 Å, 2 Lu at 2.94–3.26 Å
Ni ×16 at 0.8308 0.2766 0.9156; neighbours 4 B at 2.02–2.15 Å, 7 Ni at 2.37–2.77 Å, 2 Lu at 2.72–2.92 Å
Ni ×16 at 0.9208 0.4111 0.8060; neighbours 4 B at 1.97–2.12 Å, 7 Ni at 2.43–2.70 Å, 2 Lu at 2.73–2.78 Å
Ni ×16 at 0.2372 0.6003 0.5313; neighbours 5 B at 2.01–2.53 Å, 7 Ni at 2.37–2.64 Å, 2 Lu at 3.08–3.18 Å
B ×8 at 0.8645 0.5000 0.5000; neighbours 7 Ni at 1.95–2.14 Å
B ×8 at 0.0000 0.4552 0.6723; neighbours 1 B at 1.86 Å, 8 Ni at 1.99–2.56 Å
B ×8 at 0.0000 0.0589 0.6998; neighbours 1 B at 1.86 Å, 8 Ni at 2.05–2.33 Å
B ×16 at 0.8699 0.2518 0.7434; neighbours 1 B at 1.94 Å, 7 Ni at 2.04–2.23 Å, 2 Lu at 2.87–3.17 Å
B ×16 at 0.8509 0.4465 0.9480; neighbours 1 B at 1.69 Å, 7 Ni at 1.97–2.53 Å, 2 Lu at 2.73–3.18 Å
B ×16 at 0.7996 0.2506 0.6008; neighbours 1 B at 1.94 Å, 7 Ni at 1.98–2.34 Å, 1 Lu at 2.85 Å
Volume 254.0 Å³ per formula unit, formation energy -1013 kJ/mol

LuNiB4
Space group Pbam (No. 55), 24 atoms in the conventional cell
Cell: a = 5.834 Å, b = 11.321 Å, c = 3.350 Å
Lu ×4 at 0.1277 0.1502 0.0000; neighbours 14 B at 2.53–2.69 Å, 4 Ni at 2.96–3.04 Å, 5 Lu at 3.35–3.71 Å
Ni ×4 at 0.1344 0.4117 0.0000; neighbours 10 B at 2.19–2.28 Å, 1 Ni at 2.54 Å, 4 Lu at 2.96–3.04 Å
B ×4 at 0.3630 0.4676 0.5000; neighbours 3 B at 1.72–1.79 Å, 2 Ni at 2.23 Å, 4 Lu at 2.64–2.66 Å
B ×4 at 0.4780 0.1925 0.5000; neighbours 3 B at 1.72–1.80 Å, 2 Ni at 2.24 Å, 4 Lu at 2.60–2.69 Å
B ×4 at 0.2862 0.3145 0.5000; neighbours 3 B at 1.78–1.80 Å, 2 Ni at 2.19 Å, 4 Lu at 2.63–2.67 Å
B ×4 at 0.3866 0.0481 0.5000; neighbours 3 B at 1.71 Å, 4 Ni at 2.26–2.28 Å, 2 Lu at 2.53 Å
Volume 55.3 Å³ per formula unit, formation energy -344 kJ/mol

LuBO3
Space group R-3c (No. 167), 30 atoms in the conventional cell
Cell: a = 4.904 Å, c = 16.114 Å
Lu ×6 at 0.6667 0.3333 0.3333; neighbours 6 O at 2.23 Å
B ×6 at 0.0000 0.0000 0.2500; neighbours 3 O at 1.38 Å
O ×18 at 0.0000 0.2808 0.2500; neighbours 1 B at 1.38 Å, 2 Lu at 2.23 Å
Volume 55.9 Å³ per formula unit, formation energy -1663 kJ/mol
=====

[Solution]
## Relaxed crystal structures (calculated, from a machine-learned potential, ±5 kJ/mol per atom)

Lu2Ni15B9
Space group Cmce (No. 64), 208 atoms in the conventional cell
Cell: a = 15.774 Å, b = 11.543 Å, c = 11.162 Å
Lu ×8 at 0.0000 0.2618 0.9590; neighbours 14 Ni at 2.69–3.06 Å, 4 B at 3.17 Å
Lu ×8 at 0.7500 0.4387 0.7500; neighbours 6 B at 2.73–2.87 Å, 16 Ni at 2.77–3.26 Å
Ni ×4 at 0.0000 0.5000 0.0000; neighbours 6 B at 2.33–2.50 Å, 8 Ni at 2.60–2.70 Å, 2 Lu at 2.79 Å
Ni ×4 at 0.0000 0.5000 0.5000; neighbours 4 B at 1.99–2.14 Å, 8 Ni at 2.53–2.56 Å, 2 Lu at 3.06 Å
Ni ×8 at 0.0000 0.2364 0.7117; neighbours 4 B at 2.05–2.56 Å, 8 Ni at 2.55–2.70 Å, 2 Lu at 2.78–2.82 Å
Ni ×8 at 0.2500 0.6786 0.7500; neighbours 4 B at 2.02–2.07 Å, 8 Ni at 2.51–2.82 Å, 2 Lu at 2.77–3.00 Å
Ni ×16 at 0.4032 0.5888 0.8403; neighbours 4 B at 2.14–2.23 Å, 10 Ni at 2.51–3.05 Å, 2 Lu at 2.84–3.14 Å
Ni ×16 at 0.8937 0.3640 0.5956; neighbours 4 B at 1.95–2.16 Å, 8 Ni at 2.45–2.93 Å, 2 Lu at 2.69–2.98 Å
Ni ×16 at 0.3841 0.6117 0.6180; neighbours 5 B at 2.08–2.15 Å, 8 Ni at 2.51–2.93 Å, 2 Lu at 2.94–3.26 Å
Ni ×16 at 0.8308 0.2766 0.9156; neighbours 4 B at 2.02–2.15 Å, 7 Ni at 2.37–2.77 Å, 2 Lu at 2.72–2.92 Å
Ni ×16 at 0.9208 0.4111 0.8060; neighbours 4 B at 1.97–2.12 Å, 7 Ni at 2.43–2.70 Å, 2 Lu at 2.73–2.78 Å
Ni ×16 at 0.2372 0.6003 0.5313; neighbours 5 B at 2.01–2.53 Å, 7 Ni at 2.37–2.64 Å, 2 Lu at 3.08–3.18 Å
B ×8 at 0.8645 0.5000 0.5000; neighbours 7 Ni at 1.95–2.14 Å
B ×8 at 0.0000 0.4552 0.6723; neighbours 1 B at 1.86 Å, 8 Ni at 1.99–2.56 Å
B ×8 at 0.0000 0.0589 0.6998; neighbours 1 B at 1.86 Å, 8 Ni at 2.05–2.33 Å
B ×16 at 0.8699 0.2518 0.7434; neighbours 1 B at 1.94 Å, 7 Ni at 2.04–2.23 Å, 2 Lu at 2.87–3.17 Å
B ×16 at 0.8509 0.4465 0.9480; neighbours 1 B at 1.69 Å, 7 Ni at 1.97–2.53 Å, 2 Lu at 2.73–3.18 Å
B ×16 at 0.7996 0.2506 0.6008; neighbours 1 B at 1.94 Å, 7 Ni at 1.98–2.34 Å, 1 Lu at 2.85 Å
Volume 254.0 Å³ per formula unit, formation energy -1013 kJ/mol

LuNiB4
Space group Pbam (No. 55), 24 atoms in the conventional cell
Cell: a = 5.834 Å, b = 11.321 Å, c = 3.350 Å
Lu ×4 at 0.1277 0.1502 0.0000; neighbours 14 B at 2.53–2.69 Å, 4 Ni at 2.96–3.04 Å, 5 Lu at 3.35–3.71 Å
Ni ×4 at 0.1344 0.4117 0.0000; neighbours 10 B at 2.19–2.28 Å, 1 Ni at 2.54 Å, 4 Lu at 2.96–3.04 Å
B ×4 at 0.3630 0.4676 0.5000; neighbours 3 B at 1.72–1.79 Å, 2 Ni at 2.23 Å, 4 Lu at 2.64–2.66 Å
B ×4 at 0.4780 0.1925 0.5000; neighbours 3 B at 1.72–1.80 Å, 2 Ni at 2.24 Å, 4 Lu at 2.60–2.69 Å
B ×4 at 0.2862 0.3145 0.5000; neighbours 3 B at 1.78–1.80 Å, 2 Ni at 2.19 Å, 4 Lu at 2.63–2.67 Å
B ×4 at 0.3866 0.0481 0.5000; neighbours 3 B at 1.71 Å, 4 Ni at 2.26–2.28 Å, 2 Lu at 2.53 Å
Volume 55.3 Å³ per formula unit, formation energy -344 kJ/mol

LuBO3
Space group R-3c (No. 167), 30 atoms in the conventional cell
Cell: a = 4.904 Å, c = 16.114 Å
Lu ×6 at 0.6667 0.3333 0.3333; neighbours 6 O at 2.23 Å
B ×6 at 0.0000 0.0000 0.2500; neighbours 3 O at 1.38 Å
O ×18 at 0.0000 0.2808 0.2500; neighbours 1 B at 1.38 Å, 2 Lu at 2.23 Å
Volume 55.9 Å³ per formula unit, formation energy -1663 kJ/mol